Last Updated on August 21, 2020

Have you ever wondered why some relationships are successful and happy while others seem always to struggle?

Do you think it’s all about being lucky? Or maybe it comes down to compromise?

Here’s the thing, to have a thriving relationship you don’t have to lose your autonomy or freedom.

You don’t even have to work on your relationship, because that’s not the place for it. You work on your business, you work on your goals, and you give your relationship attention and appreciation.

It’s easier for most people to appreciate the things in our life than it is to enjoy the people in our hearts.

We do feel gratitude for the people around us, but most often we express the problems.

The primary reason for relationships failing is a lack of appreciation.

It is that simple.


Successful Couples Enjoy Each Other

Make it a habit to share with your partner what you appreciate about them. It will increase the quality of your life and their life. A little dose of appreciation goes a long way.

Everyone appreciates being seen and likes to be recognized. We grow faster from pleasure than we do from pain. When you tell your beloved how much you love him/her, they reflect that back at you.

You then create this energy loop, where you are more passionate about life and have more energy for it. It’s contagious.

Being positive is the secret to deepening your intimacy and the quality of your connection. Plus, it helps with your self-esteem; you feel better about yourself and treat others with more kindness.

You bring each other joy and can perceive beauty in everything.

How to Give Meaningful, Effective Appreciation:

1 — Judgment vs. Appreciation

Anytime you make a judgment (“you are…” beautiful, hot, sexy, cute) people can’t trust it!

'''
Crystal structures (computed, machine-learned potential, ±0.05 eV/atom)

### ZnAu2F8
Space group P2_1/c (No. 14), 22 atoms in the conventional cell
Cell: a = 5.490 Å, b = 5.426 Å, c = 10.777 Å, β = 109.87 °
Zn ×2; neighbours 6 F at 1.99–2.05 Å
Au ×4; neighbours 4 F at 1.89–1.94 Å
F ×4; neighbours 1 Au at 1.92 Å, 1 Zn at 2.05 Å
F ×4; neighbours 1 Au at 1.92 Å, 1 Zn at 2.05 Å
F ×4; neighbours 1 Au at 1.94 Å, 1 Zn at 1.99 Å
F ×4; neighbours 1 Au at 1.89 Å
Volume 151.0 Å³ per formula unit, formation energy -1.467 eV/atom

### MgV2O2F6
Space group P1 (No. 1), 11 atoms in the conventional cell
Cell: a = 5.195 Å, b = 5.333 Å, c = 5.942 Å, α = 64.83 °, β = 88.43 °, γ = 88.06 °
Mg ×1; neighbours 5 F at 1.88–2.12 Å
V ×1; neighbours 2 O at 1.62–2.00 Å, 4 F at 1.89–2.15 Å
V ×1; neighbours 2 O at 1.63–1.99 Å, 4 F at 1.90–2.01 Å
O ×1; neighbours 2 V at 1.62–1.99 Å
O ×1; neighbours 2 V at 1.63–2.00 Å
F ×1; neighbours 1 V at 1.89 Å, 1 Mg at 1.90 Å
F ×1; neighbours 2 V at 1.91–2.01 Å
F ×1; neighbours 1 V at 1.90 Å, 1 Mg at 1.94 Å
F ×1; neighbours 1 Mg at 1.88 Å, 1 V at 1.92 Å
F ×1; neighbours 1 V at 1.90 Å, 1 Mg at 1.92 Å
F ×1; neighbours 2 V at 1.96–2.15 Å, 1 Mg at 2.12 Å
Volume 148.9 Å³ per formula unit, formation energy -3.062 eV/atom

### LiFeO3
Space group C2/m (No. 12), 120 atoms in the conventional cell
Cell: a = 14.626 Å, b = 8.348 Å, c = 9.511 Å, β = 95.36 °
Li ×4; neighbours 6 O at 1.98–2.25 Å
Li ×4; neighbours 4 O at 1.91–1.98 Å
Li ×4; neighbours 6 O at 1.91–2.37 Å
Li ×4; neighbours 4 O at 1.93–1.99 Å
Li ×4; neighbours 4 O at 1.94–1.96 Å
Li ×4; neighbours 4 O at 1.92–1.98 Å
Fe ×8; neighbours 6 O at 1.81–1.89 Å
Fe ×8; neighbours 6 O at 1.82–1.86 Å
Fe ×8; neighbours 6 O at 1.83–1.86 Å
O ×8; neighbours 2 Fe at 1.83 Å, 1 Li at 1.91 Å
O ×4; neighbours 2 Fe at 1.86 Å, 2 Li at 1.95–1.98 Å
O ×8; neighbours 2 Fe at 1.82 Å, 1 Li at 1.93 Å
O ×8; neighbours 2 Fe at 1.83 Å, 2 Li at 2.25–2.37 Å
O ×4; neighbours 2 Fe at 1.89 Å, 3 Li at 2.05–2.08 Å
O ×8; neighbours 2 Fe at 1.82 Å, 1 Li at 1.97 Å
O ×8; neighbours 2 Fe at 1.81–1.85 Å, 1 Li at 1.92 Å
O ×4; neighbours 2 Fe at 1.86 Å, 2 Li at 1.96–1.99 Å
O ×4; neighbours 2 Fe at 1.86 Å, 2 Li at 1.91–1.94 Å
O ×8; neighbours 2 Fe at 1.85 Å, 2 Li at 1.96–1.98 Å
O ×4; neighbours 2 Fe at 1.83 Å, 1 Li at 1.94 Å
O ×4; neighbours 2 Fe at 1.86 Å, 2 Li at 1.96–1.98 Å
Volume 48.2 Å³ per formula unit, formation energy -1.449 eV/atom

### K6WN4
Space group P4_2/nmc (No. 137), 22 atoms in the conventional cell
Cell: a = 8.077 Å, c = 6.640 Å
K ×4; neighbours 4 N at 2.73–3.19 Å
K ×8; neighbours 4 N at 2.75–2.81 Å
W ×2; neighbours 4 N at 1.91 Å
N ×8; neighbours 1 W at 1.91 Å, 6 K at 2.73–3.19 Å
Volume 216.6 Å³ per formula unit, formation energy -0.119 eV/atom


Crystal structure (±3 kJ/mol per atom)

### Rb4B2S4O17
Space group Pnna (No. 52), 108 atoms in the conventional cell
Cell: a = 7.955 Å, b = 10.553 Å, c = 20.243 Å
Rb ×4 at 0.2500 0.5000 0.9617; neighbours 9 O at 2.84–3.73 Å
Rb ×8 at 0.0080 0.1231 0.9067; neighbours 9 O at 2.88–3.40 Å
Rb ×4 at 0.1592 0.7500 0.7500; neighbours 10 O at 2.81–3.42 Å
B ×8 at 0.6984 0.3965 0.8537; neighbours 4 O at 1.41–1.53 Å
S ×8 at 0.9544 0.7793 0.9304; neighbours 4 O at 1.45–1.58 Å
S ×8 at 0.9944 0.4346 0.7977; neighbours 4 O at 1.43–1.54 Å
O ×4 at 0.2500 0.5000 0.1072; neighbours 2 B at 1.41 Å, 1 Rb at 2.94 Å
O ×8 at 0.6882 0.2743 0.8841; neighbours 1 B at 1.43 Å, 1 S at 1.58 Å, 1 Rb at 3.04 Å
O ×8 at 0.9660 0.5721 0.8199; neighbours 1 B at 1.51 Å, 1 S at 1.54 Å, 2 Rb at 2.81–3.73 Å
'''

Genuine appreciation is about YOUR observation and YOUR feelings.

Instead of saying “you have beautiful eyes,” try “I love how your shirt makes the blue in your eyes pop.”

2 — Fixing vs. Accepting

It is not your responsibility to change or fix someone or make them better.

So don’t just say something because you think that’s what they want to hear, but it’s not really what you want to say. 

Or worse, use appreciation to manipulate them into doing something you want. 

Sincere appreciation is about seeing yourself more clearly about how you feel when you are around that person, without trying to change anything. 

Say something like: ” I feel so safe when I am around you,” or ” I love being with you; it makes my life easier and more beautiful.”

3 — The Formula: Observation + Feeling + Specific Details

Comment on something you observed, and describe how it makes you feel with as many details, honesty, and subtlety as you can.

Appreciation is YOUR practice, YOUR path — not someone else.

The path of appreciation is the secret of successful relationships. 

The 40/60 Rule

Most people think that when it comes to relationships, it should always be equal, 50/50. The secret of successful relationships is to give more than you take.

If you always strive to give 60% and take 40%, then you are guaranteed happiness. And guess what? That goes for both of you.

Next comes simulation data. The text continues afterwards.
~~~
Relaxed crystal structure (computed, ±0.03 eV/atom)

NaMnCPO7
Space group P2_1/c (No. 14), 44 atoms in the conventional cell
Cell: a = 9.002 Å, b = 6.054 Å, c = 10.076 Å, β = 90.82 °
Na ×4 at 0.7274 0.5895 0.0976; neighbours 6 O at 2.25–2.62 Å
Mn ×4 at 0.8443 0.2450 0.3875; neighbours 6 O at 1.86–1.92 Å, 1 C at 2.34 Å
P ×4 at 0.9374 0.7538 0.3583; neighbours 4 O at 1.52–1.54 Å
C ×4 at 0.5909 0.2655 0.3325; neighbours 3 O at 1.21–1.33 Å, 1 Mn at 2.34 Å
O ×4 at 0.5397 0.7658 0.1972; neighbours 1 C at 1.21 Å, 1 Na at 2.25 Å
O ×4 at 0.6481 0.2412 0.4534; neighbours 1 C at 1.32 Å, 1 Mn at 1.90 Å, 1 Na at 2.57 Å
O ×4 at 0.7026 0.2885 0.2493; neighbours 1 C at 1.33 Å, 1 Mn at 1.89 Å, 1 Na at 2.39 Å
O ×4 at 0.8199 0.9367 0.3742; neighbours 1 P at 1.54 Å, 1 Mn at 1.88 Å, 1 Na at 2.42 Å
O ×4 at 0.8593 0.5495 0.4124; neighbours 1 P at 1.53 Å, 1 Mn at 1.86 Å
O ×4 at 0.9743 0.7289 0.2107; neighbours 1 P at 1.54 Å, 1 Mn at 1.92 Å, 1 Na at 2.62 Å
O ×4 at 0.9228 0.3078 0.0615; neighbours 1 P at 1.52 Å, 1 Mn at 1.91 Å, 1 Na at 2.48 Å
Volume 137.3 Å³ per formula unit, formation energy -2.017 eV/atom

* * *

Relaxed crystal structures (±5 kJ/mol per atom)

PmAgZn2
Space group Fm-3m (No. 225), 16 atoms in the conventional cell
Cell: a = 6.726 Å
Pm ×4 at 0.5000 0.5000 0.5000; neighbours 8 Zn at 2.91 Å, 6 Ag at 3.36 Å, 12 Pm at 4.76 Å
Zn ×8 at 0.2500 0.7500 0.2500; neighbours 4 Ag at 2.91 Å, 4 Pm at 2.91 Å
Ag ×4 at 0.0000 0.0000 0.0000; neighbours 8 Zn at 2.91 Å, 6 Pm at 3.36 Å
Volume 76.1 Å³ per formula unit, formation energy -112 kJ/mol

NaEuO2
Space group R-3m (No. 166), 12 atoms in the conventional cell
Cell: a = 3.475 Å, c = 16.504 Å
Na ×3 at 0.3333 0.6667 0.6667; neighbours 6 O at 2.55 Å
Eu ×3 at 0.0000 0.0000 0.5000; neighbours 6 O at 2.33 Å
O ×6 at 0.3333 0.6667 0.4285; neighbours 3 Eu at 2.33 Å, 3 Na at 2.55 Å
Volume 57.5 Å³ per formula unit, formation energy -1073 kJ/mol

Ba3Gd2P4S16
Space group Pbcn (No. 60), 100 atoms in the conventional cell
Cell: a = 19.041 Å, b = 10.250 Å, c = 12.622 Å
Ba ×8 at 0.7275 0.2121 0.1110; neighbours 9 S at 3.20–3.55 Å
Ba ×4 at 0.5000 0.8825 0.2500; neighbours 8 S at 3.23–3.39 Å
Gd ×8 at 0.5742 0.3714 0.3877; neighbours 8 S at 2.75–3.02 Å
P ×8 at 0.1037 0.9951 0.8598; neighbours 4 S at 2.00–2.05 Å
P ×8 at 0.6309 0.9407 0.9529; neighbours 4 S at 2.01–2.07 Å
S ×8 at 0.6536 0.5668 0.2701; neighbours 1 P at 2.00 Å, 1 Gd at 2.92 Å, 1 Ba at 3.37 Å
S ×8 at 0.8066 0.2961 0.8878; neighbours 1 P at 2.07 Å, 1 Gd at 2.85 Å, 2 Ba at 3.31–3.55 Å
S ×8 at 0.5167 0.3870 0.6006; neighbours 1 P at 2.05 Å, 2 Gd at 2.91–3.02 Å, 1 Ba at 3.36 Å
S ×8 at 0.9305 0.8190 0.1681; neighbours 1 P at 2.04 Å, 2 Gd at 2.82–2.88 Å, 1 Ba at 3.28 Å
S ×8 at 0.6464 0.9321 0.1142; neighbours 1 P at 2.06 Å, 3 Ba at 3.26–3.31 Å
S ×8 at 0.3508 0.8794 0.1040; neighbours 1 P at 2.01 Å, 2 Ba at 3.23–3.39 Å
S ×8 at 0.3302 0.5058 0.9848; neighbours 1 P at 2.02 Å, 1 Gd at 2.79 Å, 2 Ba at 3.20–3.32 Å
S ×8 at 0.4686 0.1169 0.0851; neighbours 1 P at 2.04 Å, 1 Gd at 2.75 Å, 1 Ba at 3.23 Å
Volume 615.9 Å³ per formula unit, formation energy -3364 kJ/mol

Ag2MgCo6H4P6O24
Space group P1 (No. 1), 43 atoms in the conventional cell
Cell: a = 6.374 Å, b = 8.066 Å, c = 9.531 Å, α = 92.26 °, β = 107.28 °, γ = 104.19 °
Mg ×1 at 0.5542 0.0166 0.0358; neighbours 5 O at 2.08–2.19 Å
Co ×1 at 0.7794 0.6751 0.3303; neighbours 5 O at 2.05–2.28 Å
Co ×1 at 0.3875 0.1374 0.4461; neighbours 6 O at 2.04–2.16 Å
Co ×1 at 0.8542 0.4221 0.0921; neighbours 6 O at 2.06–2.16 Å
~~~

So be positive and make your day begin and end with gratitude.